The Blacklist: “Sir Crispin Crandall”
(Episode 3.06)
From the beginning, The Blacklist has been about the relationship between Liz and Reddington and what exactly they both want from each other. Yet in this third season, Liz has been less of a character and more of a MacGuffin, attempting to move the plot forward without her actually doing anything. “Sir Crispin Crandall” is another episode in a string of episodes that doesn’t really give Liz anything to do, as she becomes more and more like a glorified assistant to Reddington.
The various plots of “Sir Crispin Crandall” utilize Liz more as a tool, than an actual character. With the main plot here, Reddington attempts to blackmail The Director as leverage to get Liz exonerated, or in Tom’s weird little diversions—he goes way too far in his own quest to exonerate Liz. But what exactly is Liz doing? Occasionally checking on Dembe’s bandages or giving compliments to Reddington. She’s gone from being understandably skeptical with plenty of questions for Reddington, into becoming a full-blown believer that Reddington is a brilliant genius, and the show feels lesser for this reductive move with her character.
“Sir Crispin Crandall” allows The Blacklist to get into the wacky mind frame it sometimes moves into, where everything is just batshit insane. Crandall is a reclusive billionaire who lives on a plane that is constantly flying, having landed only 30 times in three years. There’s evidence that Crandall has been kidnapping some of the world’s greatest minds in an attempt to cryogenically freeze them and create a sort of new arc for the upcoming destruction of the world. It’s all borderline Bond villain fare, and once again begs the question: if they’re just discovering this about Crandall now, why exactly has his name been on the blacklist this whole time?
But Crandall is just the holder of the far more important Andras Halmi, one of The Director’s most trusted associates. Having willfully been frozen by Crandall, The Director and Reddington begin a race to get to Halmi before the other one. This is made all the more confusing by the recent decision to have the CIA and the FBI work together, which just turns Navabi and Ressler into pawns for this game as well. In the end, of course Reddington gets to Halmi first and breaks off both of the thumbs that he needs to open The Director’s safety deposit box—which just so happens to apparently be in a bank with the worst security ever. Don’t have a key? No problem, just burrow in from the other side of the wall!
The Director has been skimming millions of dollars from the Cabal and now that Reddington has the money and the evidence, he tries and fails at using this as leverage to get The Director to exonerate Liz. Since this episode-wasting plan didn’t work, Reddington vows to continue his dismantling of the Cabal, until he brings this whole damn thing down on him.
Pasted in at this point: numbers from a calculation
'''
Reaction enthalpies from bond strengths, computed (gas phase, 298.15 K, bond dissociation enthalpies in kJ/mol, machine-learned potential, ±1.9 kJ/mol)

CSN1CC(C)CC1=O + [H][H] (hydrogen) -> CS (methanethiol) + CC1CNC(=O)C1: ΔH -74 kJ/mol
  broken: S-N in CSN1CC(C)CC1=O 303, H-H in [H][H] (hydrogen) 435
  formed: S-H in CS (methanethiol) 360, N-H in CC1CNC(=O)C1 452

CN=CCCl + S (hydrogen sulfide) -> CN=CCS + Cl (hydrogen chloride): ΔH -17 kJ/mol
  broken: C-Cl in CN=CCCl 301, S-H in S (hydrogen sulfide) 380
  formed: C-S in CN=CCS 267, Cl-H in Cl (hydrogen chloride) 431

-----

# Deprotonation enthalpies (computed, gas phase, 298.15 K, ±0.02 eV)

## CC(CC[N+](=O)[O-])S(C)(=O)=O

ion formed: atom, deprotonation enthalpy (eV)
CC(C[CH-][N+](=O)[O-])S(C)(=O)=O: C, 14.766
[CH2-]S(=O)(=O)C(C)CC[N+](=O)[O-]: C, 15.489
C[C-](CC[N+](=O)[O-])S(C)(=O)=O: C, 15.538

## CC(CC[N+](=O)[O-])[N+](=O)[O-]

CC(C[CH-][N+](=O)[O-])[N+](=O)[O-]: C, 14.872
C[C-](CC[N+](=O)[O-])[N+](=O)[O-]: C, 14.908

## CC(CCc1ccccc1)N[N+](=O)[O-]

CC(CCc1ccccc1)[N-][N+](=O)[O-]: N, 14.647
'''
Not to be outdone in the craziness of his own story, Tom gets captured by the Russians and is forced into a fight to the death with his newfound friend Asher Sutton. Of course Tom ends up having to kill Sutton, which brings him directly to Karakurt—exactly what Tom wanted. It’s insane how easy it has been for Tom to get to Karakurt, but doesn’t it seem like it would’ve been easier if Tom had gone undercover as a street boxer, since that looks like it also would have had the same effect? And who knows, maybe even fewer people would’ve died for the sake of Tom trying to win Liz’s love again?
Since Reddington’s plan fails—even when he does succeed—we see just how very little “Sir Crispin Crandall” actually matters, and it ends up feeling like The Blacklist was just wasting time with another crazy plot. Sometimes these crazy plots can work, but this week’s doesn’t have the right balance—relying on twists and turns rather than focusing on how delightfully over-the-top, villainous and ridiculous Crandall is (just look at that name!). As The Blacklist heads into the oncoming midseason finale, it’s clear this show is spinning its wheels and dragging its plots out, all while turning the majority of the characters into pawns for Reddington’s increasingly dull games.
Ross Bonaime is a D.C.-based freelance writer and regular contributor to Paste. You can follow him on Twitter.